[Data]
=====
# Crystal structures (calculated, machine-learned potential, ±0.03 eV/atom)

ZnC2N6Br4
Space group P-1 (No. 2), 26 atoms in the conventional cell
Cell: a = 7.048 Å, b = 7.293 Å, c = 10.663 Å, α = 106.29 °, β = 96.87 °, γ = 96.03 °
Zn ×2 at 0.2623 0.6980 0.2411; neighbours 2 N at 2.07–2.12 Å, 2 Br at 2.32–2.36 Å
C ×2 at 0.6348 0.9756 0.3466; neighbours 3 N at 1.26–1.38 Å
C ×2 at 0.6680 0.6620 0.9666; neighbours 3 N at 1.26–1.38 Å
Br ×2 at 0.8176 0.4458 0.1029; neighbours 1 N at 1.92 Å
Br ×2 at 0.6618 0.6930 0.4580; neighbours 1 N at 1.92 Å
Br ×2 at 0.1061 0.9404 0.1918; neighbours 1 Zn at 2.32 Å
Br ×2 at 0.1302 0.4821 0.3473; neighbours 1 Zn at 2.36 Å
N ×2 at 0.7964 0.1132 0.3928; neighbours 1 N at 1.29 Å, 1 C at 1.38 Å
N ×2 at 0.5369 0.8185 0.3420; neighbours 1 C at 1.26 Å, 1 Br at 1.92 Å, 1 Zn at 2.07 Å
N ×2 at 0.6613 0.1422 0.3106; neighbours 1 N at 1.29 Å, 1 C at 1.38 Å
N ×2 at 0.6509 0.8385 0.0502; neighbours 1 N at 1.29 Å, 1 C at 1.37 Å
N ×2 at 0.7062 0.4920 0.9438; neighbours 1 C at 1.26 Å, 1 Br at 1.92 Å, 1 Zn at 2.12 Å
N ×2 at 0.5974 0.8078 0.9250; neighbours 1 N at 1.29 Å, 1 C at 1.38 Å
Volume 258.4 Å³ per formula unit, formation energy 0.611 eV/atom

PrC2BrO7
Space group P2_1/c (No. 14), 44 atoms in the conventional cell
Cell: a = 5.986 Å, b = 13.904 Å, c = 7.630 Å, β = 103.28 °
Pr ×4 at 0.3688 0.6307 0.3470; neighbours 9 O at 2.25–3.00 Å
C ×4 at 0.9125 0.5402 0.4675; neighbours 2 O at 1.24–1.27 Å, 1 C at 1.53 Å
C ×4 at 0.6672 0.5728 0.9692; neighbours 2 O at 1.16 Å
Br ×4 at 0.1418 0.8417 0.3439; neighbours 1 O at 1.79 Å
O ×4 at 0.7071 0.5208 0.4733; neighbours 1 C at 1.27 Å, 2 Pr at 2.54–2.61 Å
O ×4 at 0.6386 0.5758 0.1144; neighbours 1 C at 1.16 Å, 1 Pr at 2.77 Å
O ×4 at 0.9839 0.6160 0.4148; neighbours 1 C at 1.24 Å, 1 Pr at 2.48 Å
O ×4 at 0.3140 0.4345 0.1781; neighbours 1 C at 1.16 Å, 1 Pr at 3.00 Å
O ×4 at 0.4641 0.7254 0.6254; neighbours 1 O at 1.33 Å, 2 Pr at 2.45–2.76 Å
O ×4 at 0.6360 0.7310 0.5419; neighbours 1 O at 1.33 Å, 1 Pr at 2.37 Å
O ×4 at 0.1343 0.6277 0.0710; neighbours 1 Br at 1.79 Å, 1 Pr at 2.25 Å
Volume 154.5 Å³ per formula unit, formation energy -1.429 eV/atom

PrC2BrO7
Space group P2_1/c (No. 14), 44 atoms in the conventional cell
Cell: a = 6.000 Å, b = 16.079 Å, c = 6.903 Å, β = 95.71 °
Pr ×4 at 0.4432 0.4532 0.2768; neighbours 8 O at 1.92–2.89 Å
C ×4 at 0.9327 0.4860 0.0836; neighbours 2 O at 1.24–1.26 Å, 1 C at 1.54 Å
C ×4 at 0.0931 0.3298 0.5638; neighbours 2 O at 1.16 Å
Br ×4 at 0.6133 0.2809 0.1388; neighbours 2 O at 1.74 Å
O ×4 at 0.7233 0.4813 0.0411; neighbours 1 C at 1.26 Å, 2 Pr at 2.49–2.55 Å
O ×4 at 0.1829 0.3203 0.4238; neighbours 1 C at 1.16 Å, 1 Pr at 2.89 Å
O ×4 at 0.0372 0.4700 0.2434; neighbours 1 C at 1.24 Å, 1 Pr at 2.44 Å
O ×4 at 0.9962 0.6620 0.2960; neighbours 1 C at 1.16 Å
O ×4 at 0.3924 0.3436 0.0451; neighbours 1 Br at 1.74 Å, 1 Pr at 2.38 Å
O ×4 at 0.6795 0.3359 0.3553; neighbours 1 Br at 1.75 Å, 1 Pr at 2.39 Å
O ×4 at 0.5538 0.5567 0.3859; neighbours 2 Pr at 1.92–2.33 Å
Volume 165.7 Å³ per formula unit, formation energy -1.404 eV/atom

PtC4S2Br2O2
Space group P-1 (No. 2), 44 atoms in the conventional cell
Cell: a = 8.540 Å, b = 8.754 Å, c = 12.164 Å, α = 82.12 °, β = 78.03 °, γ = 82.71 °
Pt ×2 at 0.8423 0.9081 0.4553; neighbours 2 S at 2.27–2.34 Å, 2 Br at 2.41 Å
Pt ×2 at 0.1874 0.5485 0.0054; neighbours 1 C at 2.02 Å, 3 Br at 2.42–2.61 Å
C ×2 at 0.3194 0.3722 0.5958; neighbours 1 O at 1.13 Å
C ×2 at 0.5120 0.3173 0.0457; neighbours 2 C at 1.33–1.42 Å, 1 S at 1.78 Å
=====

[Task]
Write out the material further up again, unchanged.

[Answer]
# Crystal structures (calculated, machine-learned potential, ±0.03 eV/atom)

ZnC2N6Br4
Space group P-1 (No. 2), 26 atoms in the conventional cell
Cell: a = 7.048 Å, b = 7.293 Å, c = 10.663 Å, α = 106.29 °, β = 96.87 °, γ = 96.03 °
Zn ×2 at 0.2623 0.6980 0.2411; neighbours 2 N at 2.07–2.12 Å, 2 Br at 2.32–2.36 Å
C ×2 at 0.6348 0.9756 0.3466; neighbours 3 N at 1.26–1.38 Å
C ×2 at 0.6680 0.6620 0.9666; neighbours 3 N at 1.26–1.38 Å
Br ×2 at 0.8176 0.4458 0.1029; neighbours 1 N at 1.92 Å
Br ×2 at 0.6618 0.6930 0.4580; neighbours 1 N at 1.92 Å
Br ×2 at 0.1061 0.9404 0.1918; neighbours 1 Zn at 2.32 Å
Br ×2 at 0.1302 0.4821 0.3473; neighbours 1 Zn at 2.36 Å
N ×2 at 0.7964 0.1132 0.3928; neighbours 1 N at 1.29 Å, 1 C at 1.38 Å
N ×2 at 0.5369 0.8185 0.3420; neighbours 1 C at 1.26 Å, 1 Br at 1.92 Å, 1 Zn at 2.07 Å
N ×2 at 0.6613 0.1422 0.3106; neighbours 1 N at 1.29 Å, 1 C at 1.38 Å
N ×2 at 0.6509 0.8385 0.0502; neighbours 1 N at 1.29 Å, 1 C at 1.37 Å
N ×2 at 0.7062 0.4920 0.9438; neighbours 1 C at 1.26 Å, 1 Br at 1.92 Å, 1 Zn at 2.12 Å
N ×2 at 0.5974 0.8078 0.9250; neighbours 1 N at 1.29 Å, 1 C at 1.38 Å
Volume 258.4 Å³ per formula unit, formation energy 0.611 eV/atom

PrC2BrO7
Space group P2_1/c (No. 14), 44 atoms in the conventional cell
Cell: a = 5.986 Å, b = 13.904 Å, c = 7.630 Å, β = 103.28 °
Pr ×4 at 0.3688 0.6307 0.3470; neighbours 9 O at 2.25–3.00 Å
C ×4 at 0.9125 0.5402 0.4675; neighbours 2 O at 1.24–1.27 Å, 1 C at 1.53 Å
C ×4 at 0.6672 0.5728 0.9692; neighbours 2 O at 1.16 Å
Br ×4 at 0.1418 0.8417 0.3439; neighbours 1 O at 1.79 Å
O ×4 at 0.7071 0.5208 0.4733; neighbours 1 C at 1.27 Å, 2 Pr at 2.54–2.61 Å
O ×4 at 0.6386 0.5758 0.1144; neighbours 1 C at 1.16 Å, 1 Pr at 2.77 Å
O ×4 at 0.9839 0.6160 0.4148; neighbours 1 C at 1.24 Å, 1 Pr at 2.48 Å
O ×4 at 0.3140 0.4345 0.1781; neighbours 1 C at 1.16 Å, 1 Pr at 3.00 Å
O ×4 at 0.4641 0.7254 0.6254; neighbours 1 O at 1.33 Å, 2 Pr at 2.45–2.76 Å
O ×4 at 0.6360 0.7310 0.5419; neighbours 1 O at 1.33 Å, 1 Pr at 2.37 Å
O ×4 at 0.1343 0.6277 0.0710; neighbours 1 Br at 1.79 Å, 1 Pr at 2.25 Å
Volume 154.5 Å³ per formula unit, formation energy -1.429 eV/atom

PrC2BrO7
Space group P2_1/c (No. 14), 44 atoms in the conventional cell
Cell: a = 6.000 Å, b = 16.079 Å, c = 6.903 Å, β = 95.71 °
Pr ×4 at 0.4432 0.4532 0.2768; neighbours 8 O at 1.92–2.89 Å
C ×4 at 0.9327 0.4860 0.0836; neighbours 2 O at 1.24–1.26 Å, 1 C at 1.54 Å
C ×4 at 0.0931 0.3298 0.5638; neighbours 2 O at 1.16 Å
Br ×4 at 0.6133 0.2809 0.1388; neighbours 2 O at 1.74 Å
O ×4 at 0.7233 0.4813 0.0411; neighbours 1 C at 1.26 Å, 2 Pr at 2.49–2.55 Å
O ×4 at 0.1829 0.3203 0.4238; neighbours 1 C at 1.16 Å, 1 Pr at 2.89 Å
O ×4 at 0.0372 0.4700 0.2434; neighbours 1 C at 1.24 Å, 1 Pr at 2.44 Å
O ×4 at 0.9962 0.6620 0.2960; neighbours 1 C at 1.16 Å
O ×4 at 0.3924 0.3436 0.0451; neighbours 1 Br at 1.74 Å, 1 Pr at 2.38 Å
O ×4 at 0.6795 0.3359 0.3553; neighbours 1 Br at 1.75 Å, 1 Pr at 2.39 Å
O ×4 at 0.5538 0.5567 0.3859; neighbours 2 Pr at 1.92–2.33 Å
Volume 165.7 Å³ per formula unit, formation energy -1.404 eV/atom

PtC4S2Br2O2
Space group P-1 (No. 2), 44 atoms in the conventional cell
Cell: a = 8.540 Å, b = 8.754 Å, c = 12.164 Å, α = 82.12 °, β = 78.03 °, γ = 82.71 °
Pt ×2 at 0.8423 0.9081 0.4553; neighbours 2 S at 2.27–2.34 Å, 2 Br at 2.41 Å
Pt ×2 at 0.1874 0.5485 0.0054; neighbours 1 C at 2.02 Å, 3 Br at 2.42–2.61 Å
C ×2 at 0.3194 0.3722 0.5958; neighbours 1 O at 1.13 Å
C ×2 at 0.5120 0.3173 0.0457; neighbours 2 C at 1.33–1.42 Å, 1 S at 1.78 Å